Wednesday, March 02, 2011

Pasted in at this point: a table of results
## Proton affinities, calculated (gas phase, 298.15 K, ±0.02 eV)

### CC(C)(C)C=CCO

ion formed	atom	proton affinity (eV)
CC(C)(C)C=CC[OH2+]	O	8.346

### O=C1CC1OC(F)(F)F

ion formed	atom	proton affinity (eV)
O=C1CC1[OH+]C(F)(F)F	O	6.797

### COC(CC(=O)O)OC

ion formed	atom	proton affinity (eV)
COC(CC(O)=[OH+])OC	O	8.986
COC(CC(=O)O)[OH+]C	O	8.980

### NC(=O)c1nnn[nH]1

ion formed	atom	proton affinity (eV)
NC(=O)c1n[nH+]n[nH]1	N	8.642
NC(=O)c1[nH]nn[nH+]1	N	8.464
NC(=[OH+])c1nnn[nH]1	O	8.142
NC(=O)c1nn[nH+][nH]1	N	8.026

### OOCCC1CCC1

ion formed	atom	proton affinity (eV)
O[OH+]CCC1CCC1	O	8.086
[OH2+]OCCC1CCC1	O	7.632

### CCC(=O)N(C)CC=O

ion formed	atom	proton affinity (eV)
CCC(=[OH+])N(C)CC=O	O	9.427

### CS(=O)COS(C)(=O)=O

ion formed	atom	proton affinity (eV)
CS(=[OH+])COS(C)(=O)=O	O	9.256

### [N-]=[N+]=NC(=O)CCl

ion formed	atom	proton affinity (eV)
[N-]=[N+]=NC(=[OH+])CCl	O	8.326
The piece goes on here.

Love Day

Valentines Day was fun, memorable, sweet, and relaxing! We celebrated the Saturday before Valentines Day because thats when we had a babysitter thanks to Paul and Ashlee! We decided to go to the gateway and eat at one of our favs "Happy Sumo" I never ate or even thought about sushi until I met Tom now I can't get enough of it too bad you can't eat too much of it when your pregant. Tom and I usually just get each other colonge and perfume for Valentines day but I decided that Tom was in need of other things this year. Tom is so bad about spending money on himself. Now that we have kids he thinks the money can be spent on them or saved which is a good things but come on you need to spoil yourself every now and then. Good thing he has me to do that for him. HAHA! So we went to a few of his favorite stores he tried stuff on and after he would say "ya this looks good but do I really need it" I would follow by yes! So when it came time to buy I told him how about you go to the resturant and I'll get a few things you tried on and meet you there. He fell for it! I bought EVERYTHING he tried on oops! I loved it all on him and I knew he would be grateful! I also knew he may freak out about the price only because he thought we were still going shopping for me after dinner. I decided that I really didn't need anything so this Valentines Day was all about Tom. That never happens, Tom is a very romantic guy and thoughtful that he is always thinking of me and the girls first.
Anyway when I was walking back to the resturant to meet him I loved the look n his face when he saw me with all the bags. His first words were "Take it back" I said no, You deserve all of it silly! He gave me a kiss and said Thanks Love:) Love that man! After dinner we went to see that new movie with Jennifer Anniston and Adam Sandler, I can't remember the name of it! We had a great time together! Love You babe forever and ever!
On Monday (Valentines Day), Tom made the girls a Pink breakfast before heading off to work. The girls and I soent the day making cookies for neighbors.


Krystal said...

Unrelated to the text above, calculated results:
<<<
Computed conformers (gas phase, atoms numbered as in the SMILES, hydrogens last, machine-learned potential, ±0.1 kcal/mol)

O=C(O[C@H]1CCc2nonc2NC1)[C@@H]1CCCNC1:

conformer: shape | relative energy (kcal/mol)
1: O1-C2-O3-C4 2°; C2-O3-C4-C5 157°; O1-C2-C14-C15 23°; C2 on C14 equatorial | 0.00
2: O1-C2-O3-C4 -1°; C2-O3-C4-C5 158°; O1-C2-C14-C15 -131°; C2 on C14 equatorial | 0.50
3: O1-C2-O3-C4 -1°; C2-O3-C4-C5 157°; O1-C2-C14-C15 -153°; C2 on C14 equatorial | 0.62
4: O1-C2-O3-C4 1°; C2-O3-C4-C5 158°; O1-C2-C14-C15 -57°; C2 on C14 equatorial | 1.25
5: O1-C2-O3-C4 -1°; C2-O3-C4-C5 159°; O1-C2-C14-C15 72° | 4.75

O=C(O[C@H]1CN[C@H]2CCCC[C@H]21)c1cccc2nncnc12:

1: O1-C2-O3-C4 -3°; C2-O3-C4-C5 171°; O1-C2-C13-C14 -30°; N6 on C7 axial; C4 on C12 equatorial | 0.00
2: O1-C2-O3-C4 4°; C2-O3-C4-C5 167°; O1-C2-C13-C14 33°; N6 on C7 axial; C4 on C12 equatorial | 0.41
3: O1-C2-O3-C4 3°; C2-O3-C4-C5 151°; O1-C2-C13-C14 -29°; N6 on C7 equatorial; C4 on C12 axial | 0.56
4: O1-C2-O3-C4 -1°; C2-O3-C4-C5 169°; O1-C2-C13-C14 135°; N6 on C7 axial; C4 on C12 equatorial | 1.13

O=C(O[C@H]1CN[C@H]2CCCC[C@@H]21)c1cccc2nncnc12:

1: O1-C2-O3-C4 5°; C2-O3-C4-C5 73°; O1-C2-C13-C14 44°; N6 on C7 equatorial; C4 on C12 equatorial | 0.00
2: O1-C2-O3-C4 -7°; C2-O3-C4-C5 77°; O1-C2-C13-C14 -39°; N6 on C7 equatorial; C4 on C12 equatorial | 0.02
3: O1-C2-O3-C4 -7°; C2-O3-C4-C5 154°; O1-C2-C13-C14 -52°; N6 on C7 equatorial; C4 on C12 equatorial | 0.55
4: O1-C2-O3-C4 4°; C2-O3-C4-C5 159°; O1-C2-C13-C14 36°; N6 on C7 equatorial; C4 on C12 equatorial | 0.57
5: O1-C2-O3-C4 0°; C2-O3-C4-C5 75°; O1-C2-C13-C14 -131°; N6 on C7 equatorial; C4 on C12 equatorial | 1.17

O=C(O[C@H]1CN[C@@H]2CCCC[C@H]21)c1cccc2nncnc12:

1: O1-C2-O3-C4 -7°; C2-O3-C4-C5 159°; O1-C2-C13-C14 -35°; N6 on C7 equatorial; C4 on C12 equatorial | 0.00
2: O1-C2-O3-C4 6°; C2-O3-C4-C5 75°; O1-C2-C13-C14 36°; N6 on C7 equatorial; C4 on C12 equatorial | 0.41
3: O1-C2-O3-C4 2°; C2-O3-C4-C5 80°; O1-C2-C13-C14 -129°; N6 on C7 equatorial; C4 on C12 equatorial | 1.67
4: O1-C2-O3-C4 -2°; C2-O3-C4-C5 156°; O1-C2-C13-C14 135°; N6 on C7 equatorial; C4 on C12 equatorial | 1.69
5: O1-C2-O3-C4 2°; C2-O3-C4-C5 75°; O1-C2-C13-C14 103°; N6 on C7 equatorial; C4 on C12 equatorial | 1.97
>>>

What a SWEET Valentines day! Isn't it funny how doing something big for someone is gift enough for yourself too? The way it makes you feel to think of someone you love is the best!! Glad you had fun....but Sushi, really? YUCK! I feel like the only person in the world that doesn't care for it!

'''
Relaxed molecules: calculated positions (Å); atoms in the order of the SMILES, hydrogens last

F1: at (-0.816, 1.626, 1.966)
C2: at (-0.779, 2.019, 0.653)
F3: at (-0.799, 3.386, 0.639)
Si4: at (0.833, 1.372, -0.135)
C5: at (0.809, -0.500, 0.054)
O6: at (-0.384, -0.954, -0.626)
C7: at (-0.561, -2.284, -0.623)
F8: at (-0.643, -2.787, 0.610)
F9: at (0.436, -2.930, -1.237)
F10: at (-1.686, -2.550, -1.260)
H11: at (-1.702, 1.673, 0.187)
H12: at (0.868, 1.751, -1.555)
H13: at (1.974, 1.923, 0.613)
H14: at (1.688, -0.965, -0.392)
H15: at (0.761, -0.781, 1.106)

Bonds of each atom but hydrogen, with their lengths:
F1: C2 1.371
C2: F1 1.371, F3 1.367, Si4 1.907, H11 1.090
F3: C2 1.367
Si4: C2 1.907, C5 1.882, H12 1.470, H13 1.471
C5: Si4 1.882, O6 1.446, H14 1.090, H15 1.090
O6: C5 1.446, C7 1.342
C7: O6 1.342, F8 1.334, F9 1.337, F10 1.320
F8: C7 1.334
F9: C7 1.337
F10: C7 1.320

SMILES: FC(F)[SiH2]COC(F)(F)F


C1: at (3.577, 0.523, -0.654)
C2: at (2.165, 0.916, -0.320)
C3: at (1.347, 1.679, -1.317)
C4: at (1.019, 0.232, -1.020)
C5: at (-0.221, -0.139, -0.298)
C6: at (-0.761, 0.650, 0.721)
C7: at (-1.917, 0.275, 1.390)
C8: at (-2.578, -0.909, 1.060)
N9: at (-3.780, -1.258, 1.693)
C10: at (-2.051, -1.701, 0.042)
C11: at (-0.892, -1.317, -0.619)
H12: at (3.889, -0.352, -0.084)
H13: at (4.275, 1.333, -0.442)
H14: at (3.662, 0.281, -1.715)
H15: at (1.981, 1.153, 0.721)
H16: at (1.803, 1.903, -2.270)
H17: at (0.648, 2.419, -0.956)
H18: at (1.311, -0.476, -1.786)
H19: at (-0.275, 1.575, 1.006)
H20: at (-2.314, 0.907, 2.174)
H21: at (-3.963, -2.248, 1.696)
H22: at (-3.873, -0.877, 2.620)
H23: at (-2.552, -2.620, -0.234)
H24: at (-0.500, -1.951, -1.406)

Bonds of each atom but hydrogen, with their lengths:
C1: C2 1.503, H12 1.090, H13 1.090, H14 1.092
C2: C1 1.503, C3 1.498, C4 1.507, H15 1.083
C3: C2 1.498, C4 1.513, H16 1.080, H17 1.080
C4: C2 1.507, C3 1.513, C5 1.482, H18 1.083
C5: C4 1.482, C6 1.397, C11 1.393
C6: C5 1.397, C7 1.387, H19 1.083
C7: C6 1.387, C8 1.396, H20 1.082
C8: C7 1.396, N9 1.403, C10 1.393
N9: C8 1.403, H21 1.007, H22 1.007
C10: C8 1.393, C11 1.388, H23 1.082
C11: C5 1.393, C10 1.388, H24 1.084

Aromatic bonds: C5:C6, C5:C11, C6:C7, C7:C8, C8:C10, C10:C11

SMILES: C[C@H]1C[C@@H]1c1ccc(N)cc1


C1: at (1.844, 1.641, 0.974)
C2: at (1.331, 0.556, 0.866)
C3: at (0.698, -0.752, 0.724)
C4: at (-0.504, -0.764, -0.184)
C5: at (-0.976, 0.307, -0.822)
S6: at (-2.361, 0.375, -1.890)
H7: at (2.303, 2.591, 1.078)
H8: at (1.438, -1.464, 0.350)
H9: at (0.406, -1.113, 1.713)
H10: at (-0.991, -1.725, -0.300)
H11: at (-0.492, 1.268, -0.706)
H12: at (-2.696, -0.917, -1.800)

Bonds of each atom but hydrogen, with their lengths:
C1: C2 1.205, H7 1.060
C2: C1 1.205, C3 1.460
C3: C2 1.460, C4 1.506, H8 1.093, H9 1.093
C4: C3 1.506, C5 1.333, H10 1.084
C5: C4 1.333, S6 1.750, H11 1.082
S6: C5 1.750, H12 1.338

Double bond: C4=C5
Triple bond: C1#C2

C4=C5 E: C3 and S6 on opposite sides

SMILES: C#CC/C=C/S
'''

Arlene Heiner said...

Love Valenltines Day. Nicole great job on your blog, it looks great

Just the 3 of us said...

What a good Valentine's day!! You are a great wife :)